Last comments before deadline for EP

i like the kick, the snare could be louder, when the guitars are palm muted they sound kinda loose/unfocused/not tight. The vocals kinda stick out in a bad way, like quality-wise they don't match the rest of the mix.
Thanks :kickass:

Amps are
2 tracks of my "modded" behringer Gm110 combo :lol:
2 tracks of either a tube marshall combo or Koch Pedaltone + a power amp. I'll have to ask the friend who reamped the guitars for me in the last moment.

I'll bring the vocals down a bit and see if I can do something about the snare.

KeithRT99, would you suggest apllying more C4 on the guitars or something else to make them more focused? :)
I see what Keith means about the guitars, but I don't think it's that big a deal - if you are using C4 already, maybe take the gain down a touch in the band covering the 120-150Hz range.

The vocals do seem a bit weaker than the rest of the recording - they don't seem to sit in the mix very well. If they were a bit lower, they'd be pushing through a bit more and it won't be as obvious.

Personally I think the snare is the biggest thing. It's not just quiet, it's a little puny sounding to my ears. It's all snap and no punch; I'd love to hear a bit more low stuff in it.

It's sounding good though man - it's more down to individual taste more than anything I think.

i don't think the palm mutes are fixable, you would have to go back and re record them with a different amp/settings, thicker strings (possibly), and a strong picking hand. it doesn't sound that bad though, it's just what i think could use improvement overall.
I think the volume of the voice is pretty good. The only thing I would suggest is perhaps setting the voice back a bit. It seems to be just laying on top of the mix. you could try adding a very subtle slapback just to put it in a "room" like the drums.

Next comes calculated results. The article continues afterwards.
Crystal structure (calculated, machine-learned potential, ±0.05 eV/atom)

### Be12Cr
Space group I4/mmm (No. 139), 26 atoms in the conventional cell
Cell: a = 7.182 Å, c = 4.127 Å
Be ×8 at 0.2113 0.0000 0.5000; neighbours 10 Be at 2.09–2.34 Å, 2 Cr at 2.56 Å
Be ×8 at 0.2500 0.7500 0.7500; neighbours 10 Be at 2.06–2.19 Å, 2 Cr at 2.74 Å
Be ×8 at 0.3485 0.0000 0.0000; neighbours 9 Be at 2.18–2.34 Å, 1 Cr at 2.50 Å
Cr ×2 at 0.0000 0.0000 0.0000; neighbours 20 Be at 2.50–2.74 Å
Volume 106.4 Å³ per formula unit, formation energy -0.043 eV/atom
Same arrangement of atoms: Mg12Pr, Be12Pt, Be12Fe, Be12Co


# Relaxed crystal structure (calculated, ±0.03 eV/atom)

### CeLu3S6
Space group P2_1/m (No. 11), 20 atoms in the conventional cell
Cell: a = 10.872 Å, b = 3.908 Å, c = 11.133 Å, β = 108.91 °
Ce ×2; neighbours 8 S at 2.89–3.00 Å
Lu ×2; neighbours 7 S at 2.64–2.85 Å
Lu ×2; neighbours 6 S at 2.61–2.72 Å
Lu ×2; neighbours 6 S at 2.60–2.72 Å
S ×2; neighbours 4 Lu at 2.61–2.84 Å
S ×2; neighbours 3 Lu at 2.60–2.67 Å, 1 Ce at 2.96 Å
S ×2; neighbours 4 Lu at 2.65–2.72 Å
S ×2; neighbours 3 Lu at 2.66–2.72 Å, 2 Ce at 3.00 Å
S ×2; neighbours 3 Lu at 2.71–2.80 Å, 2 Ce at 3.00 Å
S ×2; neighbours 2 Lu at 2.85 Å, 3 Ce at 2.89–2.92 Å
Volume 223.7 Å³ per formula unit, formation energy -2.404 eV/atom

the mix sounds good and heavy though!
Thanks :headbang:

BTW, guitars turned out to be H&K Tubeman through Dynacord Reference 1000 120W all tube "mean machinе" :)
du8 said:
I think the volume of the voice is pretty good. The only thing I would suggest is perhaps setting the voice back a bit. It seems to be just laying on top of the mix. you could try adding a very subtle slapback just to put it in a "room" like the drums.

the mix sounds good and heavy though!

1+ try adding a very subtle slapback and remove some of the midds!:headbang:
maybe im going crazy but something about the cymbals sounds weird to me.. at 23 sec into it, it sounds like that cymbal on the right has a reverb track panned to the left or something..
Well, the EP is out now and you can see the video for our title track Burning Bridges here (~38mb)

Not the most original video ever but it cost us: ...nothing, so I guess it's ok "for its price" :)

:headbang: DIY :headbang:
Shadow_Walker said:
lol We're all 20 except the bassist - he 's 21 :p

But I totally understand what he means with that question. And it once again shows the value of styling/outfit/general looks in today's music. Your track sounds super professional, but when one sees the video it's like "uh? wtf?". There's so much "image-inconsistency" that I'd probably scratch the video if I were you. By that I mean that the way you guys look (clothing, hairstyles, caps, general looks) and also the look of your instruments don't go with the music very well.

If you are just playing for fun, then disregard that, but if you are trying to get a decent deal etc. then you should rethink that.

The funny thing is that I would have never had that impression if the music wasn't so well done (not my style but well done).